Sunday, October 30, 2016

Between the money settlement and the attorneys' charges

history channel documentary Getting to be restless with the Royal Court's wooden wheels of equity, the Princess executed guidance from her Royal Committee of Exhortation and Culinary Secrets. The encourage was to document an appeal to under pledge that the Prince had physically assaulted the Princess, and to look for his prompt removal from the Castle with a Royal Order of Restraint. In spite of the fact that the Prince had never raised his hand against the Princess, the Royal Court constantly accepted such an appeal to be valid, and the Prince was rashly removed from his own particular Castle.The Prince looked for the security of the tradition that must be adhered to, yet his Esquire let him know as well as could be expected seek after was his life and a little house in the nation. Expecting his legal counselor was a virtuoso, the Prince concurred, and the Royal Settlement Decree gave all his land to the Princess, with the exception of one piece hampered by a 140% advance from KingdomWide Loan Company. The Princess additionally got all the Castle furniture and individual belonging, despite the fact that she consented to give the Prince a chance to have his Royal clothing and all the Kingdom obligations.

Pasted in at this point: simulation data
# Y6Zr22O53 polymorphs (calculated, from a machine-learned potential, ±13 kcal/mol)

1) P1, 943.1 Å³ per formula unit, relative energy 406.9 kcal/mol; a = 3.614 Å, b = 3.615 Å, c = 83.373 Å, α = 89.1 °, β = 90.0 °, γ = 60.0 °
   Y: 8 O at 2.16–2.70 Å
   Zr: 5 to 8 O at 2.01–2.54 Å
   O: 0 to 4 Zr at 2.01–2.54 Å, 0 to 4 Y at 2.16–2.70 Å, 0 to 1 O at 1.48 Å

2) Pm, 978.1 Å³ per formula unit, relative energy 0.0 kcal/mol; a = 3.678 Å, b = 3.606 Å, c = 73.767 Å, β = 91.4 °
   Y: 6 to 8 O at 2.08–2.49 Å
   Zr: 5 to 8 O at 1.96–2.42 Å
   O: 1 to 4 Zr at 1.96–2.42 Å, 0 to 2 Y at 2.08–2.49 Å

# Y2Zr2O7 polymorphs (±7 meV/atom)

a) C2/m, 177.5 Å³ per formula unit, relative energy 105 meV/atom; a = 6.916 Å, b = 9.393 Å, c = 5.542 Å, β = 99.5 °
   Y: 6 O at 2.20–2.33 Å
   Zr: 5 O at 1.95–2.31 Å
   O: 1 to 2 Zr at 1.95–2.31 Å, 0 to 2 Y at 2.20–2.33 Å

b) Fd-3m, 142.5 Å³ per formula unit, relative energy 0 meV/atom; a = 10.447 Å
   Y: 8 O at 2.26–2.49 Å
   Zr: 6 O at 2.07 Å
   O: 0 to 2 Zr at 2.07 Å, 2 to 4 Y at 2.26–2.49 Å

c) P2_1, 142.8 Å³ per formula unit, relative energy 24 meV/atom; a = 7.759 Å, b = 5.475 Å, c = 13.594 Å, β = 98.5 °
   Y: 7 to 8 O at 2.20–2.88 Å
   Zr: 6 O at 1.96–2.40 Å
   O: 1 to 2 Zr at 1.96–2.40 Å, 1 to 3 Y at 2.20–2.88 Å

# Relaxed crystal structures (±0.7 kcal/mol per atom)

Na3Y2Zr2P5SO24
Space group P1 (No. 1), 111 atoms in the conventional cell
Cell: a = 8.955 Å, b = 8.964 Å, c = 22.799 Å, α = 89.83 °, β = 89.84 °, γ = 60.29 °
Na: neighbours 5 to 7 O at 2.33–3.01 Å
Y: neighbours 6 O at 2.14–2.29 Å
Zr: neighbours 6 O at 1.98–2.21 Å
P: neighbours 4 O at 1.50–1.56 Å
S: neighbours 4 O at 1.46–1.48 Å
O: neighbours 0 to 1 S at 1.46–1.48 Å, 0 to 1 Zr at 1.98–2.21 Å, 0 to 1 P at 1.50–1.56 Å, 0 to 2 Na at 2.33–3.01 Å, 0 to 1 Y at 2.14–2.29 Å
Volume 529.9 Å³ per formula unit, formation energy -2507 kcal/mol

---

NaY2Zr2P3S3O24
Space group P1 (No. 1), 105 atoms in the conventional cell
Cell: a = 8.910 Å, b = 8.937 Å, c = 23.236 Å, α = 89.53 °, β = 89.92 °, γ = 60.10 °
Na: neighbours 4 to 6 O at 2.29–2.90 Å
Y: neighbours 6 O at 2.13–2.34 Å
Zr: neighbours 6 O at 1.96–2.20 Å
P: neighbours 4 O at 1.50–1.57 Å
S: neighbours 4 O at 1.45–1.49 Å
O: neighbours 0 to 1 P at 1.50–1.57 Å, 0 to 1 Zr at 1.96–2.20 Å, 0 to 1 S at 1.45–1.49 Å, 0 to 1 Y at 2.13–2.34 Å, 0 to 1 Na at 2.29–2.90 Å
Volume 534.7 Å³ per formula unit, formation energy -2191 kcal/mol


Relaxed crystal structures (calculated, machine-learned potential, ±0.05 eV/atom)

### Rb3In
Space group Pm-3m (No. 221), 4 atoms in the conventional cell
Cell: a = 6.018 Å
Rb ×3 at 0.5000 0.0000 0.0000; neighbours 4 In at 4.26 Å, 8 Rb at 4.26 Å
In ×1 at 0.5000 0.5000 0.5000; neighbours 12 Rb at 4.26 Å
Volume 217.9 Å³ per formula unit, formation energy 0.121 eV/atom

---

### RbIn3S5
Space group P2/m (No. 10), 27 atoms in the conventional cell
Cell: a = 12.275 Å, b = 3.762 Å, c = 15.271 Å, β = 112.59 °
Rb ×1 at 0.0000 0.0000 0.0000; neighbours 10 S at 3.56–3.70 Å
Rb ×2 at 0.6369 0.5000 0.4251; neighbours 9 S at 3.39–3.66 Å
In ×2 at 0.6762 0.5000 0.1655; neighbours 6 S at 2.56–2.62 Å
In ×1 at 0.0000 0.5000 0.5000; neighbours 6 S at 2.61 Å
In ×2 at 0.9839 0.0000 0.2873; neighbours 6 S at 2.52–3.03 Å
In ×2 at 0.2794 0.5000 0.2732; neighbours 4 S at 2.44–2.49 Å
In ×2 at 0.3829 0.0000 0.0703; neighbours 6 S at 2.52–2.82 Å
S ×2 at 0.7707 0.0000 0.1017; neighbours 4 In at 2.58–3.03 Å, 1 Rb at 3.70 Å
S ×2 at 0.0600 0.5000 0.2111; neighbours 3 In at 2.49–2.57 Å, 2 Rb at 3.56 Å
-- end --

history channel documentary Between the money settlement and the attorneys' charges, the Prince had no Royal assets. He couldn't manage the cost of the Princess Support installments as he had no gold left, and one day the RSHS (Royal Social and Health Services) took his permit to drive a carriage, suspended his permit to shoe steeds, and his exclusive jackass was repossessed and sold at a stable deal to a poor person for 50 pennies. The Prince's inconveniences developed, on the grounds that he had no assets to pay past Royal salary charges (blessing expenses were expected on the obligations the Princess had given him), and the Royal Infernal Revenue Service evaluated a punishment of half for all unpaid duties, and 12% to aggregate on the unpaid adjust until the Prince ought to win the Royal lottery or kick the bucket, whichever ought to happen first.The ex-Prince had no cash, no place to live, and needed to take an occupation cleaning horse slows down in the town. Nobody trusted he had once been a glad Prince. He didn't look or possess a scent reminiscent of a Prince. Without cash and without a steed the ex-Prince had no way to venture to every part of the numerous miles to visit his dearest kids. The Princess unpretentiously spread the news that the ex-Prince was unfit, that he couldn't have cared less about his kids and that he declined to meet his masculine obligations to bolster his family.

-- numbers from a calculation --
____________
# Lowest-energy products of mixtures of solids, 0 K (computed, from a machine-learned potential)

Au2O3 + 2 Er ⟶ 2 Au + Er2O3   -19.37 ± 0.14 eV
Pr2S3 + Er ⟶ ErS + 2 PrS   -1.83 ± 0.2 eV
2 HI + Zn ⟶ H2 + ZnI2   -2.25 ± 0.3 eV
PrBr3 + 3 Cs ⟶ Pr + 3 CsBr   -3.65 ± 0.14 eV
ZrTe2 + 4 Li ⟶ Zr + 2 Li2Te   -4.13 ± 0.3 eV
Tl2O + Pr2O3: no products of lower energy found
RbBr + AsBr3: no products of lower energy found
PtTe2 + Sc2Te3: no products of lower energy found

---

3 Ag2Te + 2 Y ⟶ 6 Ag + Y2Te3   -7.39 ± 0.4 eV
EuI2 + La: no products of lower energy found
20 CrO3 + 10 Ce2O3 ⟶ O2 + 20 CeO2 + 4 Cr5O12   -42.60 ± 0.8 eV
____________
Back to the piece.

Wednesday, October 19, 2016

Individuals from the Directory understood the peril of their position

history channel documentary Individuals from the Directory understood the peril of their position in having a military saint in Paris. Bonaparte himself supported an Egyptian battle as a method for striking at England and his wished were taken after. Bonaparte's fighters won new shrubs in the shadows of the pyramids and endured unpleasant hardships on an unsuccessful Syrian battle. Yet, Lord Nelson vanquished the French armada and kept up the amazingness of English ocean control in the Mediterranean. The most huge achievements of the Egyptian crusade were logical instead of military.

(a table of results from elsewhere)
~~~
Crystal structures (calculated, ±0.7 kcal/mol per atom)

### LiNiPO4
Space group Pnma (No. 62), 28 atoms in the conventional cell
Cell: a = 9.983 Å, b = 5.819 Å, c = 4.651 Å
Li ×4 at 0.5000 0.5000 0.5000; neighbours 6 O at 2.07–2.12 Å
Ni ×4 at 0.7252 0.7500 0.9836; neighbours 6 O at 2.03–2.12 Å
P ×4 at 0.5938 0.2500 0.9175; neighbours 4 O at 1.52–1.56 Å
O ×8 at 0.6655 0.4587 0.7759; neighbours 1 P at 1.56 Å, 2 Ni at 2.04–2.12 Å, 1 Li at 2.11 Å
O ×4 at 0.5987 0.2500 0.2436; neighbours 1 P at 1.52 Å, 1 Ni at 2.08 Å, 2 Li at 2.12 Å
O ×4 at 0.5495 0.7500 0.2026; neighbours 1 P at 1.54 Å, 1 Ni at 2.03 Å, 2 Li at 2.07 Å
Volume 67.5 Å³ per formula unit, formation energy -372 kcal/mol

### Li3Ni2P3O12
Space group P1 (No. 1), 80 atoms in the conventional cell
Cell: a = 9.437 Å, b = 9.449 Å, c = 9.497 Å, α = 85.00 °, β = 85.50 °, γ = 86.80 °
Li: neighbours 3 to 6 O at 1.84–2.48 Å
Ni: neighbours 6 O at 1.83–2.10 Å
P: neighbours 4 O at 1.49–1.66 Å
O: neighbours 1 P at 1.49–1.66 Å, 0 to 2 Ni at 1.83–2.10 Å, 0 to 3 Li at 1.84–2.48 Å
Volume 210.0 Å³ per formula unit, formation energy -987 kcal/mol

### Li2NiP2O7
Space group P-1 (No. 2), 24 atoms in the conventional cell
Cell: a = 5.085 Å, b = 6.066 Å, c = 8.490 Å, α = 71.49 °, β = 87.00 °, γ = 85.43 °
Li ×2 at 0.7933 0.2075 0.4607; neighbours 5 O at 2.02–2.19 Å
Li ×2 at 0.7034 0.0588 0.8433; neighbours 4 O at 1.93–2.24 Å
Ni ×2 at 0.7558 0.5666 0.7307; neighbours 6 O at 1.96–2.23 Å
P ×2 at 0.7880 0.2062 0.1287; neighbours 4 O at 1.50–1.63 Å
P ×2 at 0.7116 0.7378 0.3501; neighbours 4 O at 1.49–1.63 Å
O ×2 at 0.9273 0.7950 0.8246; neighbours 1 P at 1.52 Å, 1 Li at 1.93 Å, 1 Ni at 2.07 Å
O ×2 at 0.8928 0.5368 0.3402; neighbours 1 P at 1.49 Å, 1 Ni at 1.97 Å, 1 Li at 2.03 Å
O ×2 at 0.7377 0.2965 0.9456; neighbours 1 P at 1.50 Å, 1 Li at 1.93 Å, 1 Ni at 2.03 Å
O ×2 at 0.7879 0.8390 0.4827; neighbours 1 P at 1.52 Å, 2 Li at 2.18 Å, 1 Ni at 2.23 Å
O ×2 at 0.7367 0.9322 0.1674; neighbours 2 P at 1.63 Å, 1 Li at 2.24 Å
O ×2 at 0.5825 0.3048 0.6393; neighbours 1 P at 1.53 Å, 2 Li at 1.98–2.02 Å, 1 Ni at 2.23 Å
O ×2 at 0.5937 0.2852 0.2416; neighbours 1 P at 1.50 Å, 1 Ni at 1.96 Å, 1 Li at 2.07 Å
Volume 123.7 Å³ per formula unit, formation energy -661 kcal/mol

### LiNiPO4
Space group Cc (No. 9), 224 atoms in the conventional cell
Cell: a = 16.891 Å, b = 9.746 Å, c = 16.119 Å, β = 100.94 °
Li ×4 at 0.4230 0.6915 0.1274; neighbours 4 O at 1.92–1.99 Å
Li ×4 at 0.3906 0.1701 0.1246; neighbours 4 O at 1.91–1.97 Å
Li ×4 at 0.3368 0.6802 0.3798; neighbours 4 O at 1.92–2.08 Å
Li ×4 at 0.3049 0.1983 0.3774; neighbours 4 O at 1.89–1.98 Å
Li ×4 at 0.1693 0.4503 0.1253; neighbours 4 O at 1.91–2.01 Å
Li ×4 at 0.1373 0.9291 0.1219; neighbours 4 O at 1.92–1.95 Å
Li ×4 at 0.0861 0.9220 0.3749; neighbours 4 O at 1.92–1.96 Å
Li ×4 at 0.0575 0.4555 0.3852; neighbours 4 O at 1.90–1.95 Å
Ni ×4 at 0.4971 0.2957 0.0047; neighbours 4 O at 1.91–1.96 Å
Ni ×4 at 0.3521 0.9503 0.2445; neighbours 4 O at 1.95–1.98 Å
Ni ×4 at 0.3317 0.4306 0.2431; neighbours 4 O at 1.96–1.99 Å
Ni ×4 at 0.2754 0.5784 0.9986; neighbours 4 O at 1.93–1.97 Å
Ni ×4 at 0.2490 0.0448 0.0063; neighbours 4 O at 1.94–1.95 Å
Ni ×4 at 0.1273 0.6926 0.2581; neighbours 4 O at 1.95–1.98 Å
Ni ×4 at 0.0744 0.1838 0.2454; neighbours 4 O at 1.96–1.98 Å
Ni ×4 at 0.0229 0.3113 0.0098; neighbours 4 O at 1.95 Å
P ×4 at 0.4915 0.4083 0.1922; neighbours 4 O at 1.53 Å
P ×4 at 0.4253 0.4218 0.4355; neighbours 4 O at 1.53–1.55 Å
~~~

history channel documentary Bonaparte was very much aware that his Egyptian experience was a military disappointment; yet the French individuals were eager to trust that their striking youthful officer had won new respects for the republic. Awesome Britain Austria and Russia made a union in which the British statesman, William Pitt, was a critical pioneer. Multitudes of the coalition won triumphs over French troops, and in France itself there was residential tumult. French's outside adversaries were frightened by the developing force of Napoleon Bonaparte. The magnificent plans of the little dictator turned into a matter of worldwide concern. Britain initiated Austria and Russia to join another coalition of forces to decrease the expanding force of France. In 1803, he had sold Louisiana, his most prominent American ownership to the United States to raise cash for the approaching war. In spite of the fact that Bonaparte started to assemble a naval force, he got to be persuaded of the inconceivability of conveying the war to the British Isles, so he assaulted England's mainland partners.

"Instructions to Survive a Plague"

history channel documentary "5 Broken Cameras" was coordinated by Emad Burnat and Guy Davidi. This film records a progression of challenges that happened in the town of Bil'in, which is situated on the Israeli West Bank boundary. Burnat is a Palestinian agriculturist who started shooting the narrative in 2005, and Israeli producer Guy Davidi joined the venture in 2009. "5 Broken Cameras" points of interest the account of Burnat's cameras from their obtaining to their devastation. Burnat purchased his first camera to record the introduction of his fourth child, Gibreel. The Israelis had started to bulldoze olive trees in 2005 to manufacture an obstruction amongst Bil'in and Modi'in Illit. The obstruction, which would have isolated the agriculturists in Bil'in from 60 percent of their territory, started challenges that turned out to be continuously more vicious. Burnat started recording the dissents, yet the Israeli armed force and protestors in the end broke or shot five of Burnat's cameras. "The Gatekeepers" was coordinated by Dror Moreh, Philippa Kowarsky, and Estelle Fialon. It reports the historical backdrop of the Shin Bet, Israel's inward security benefit. The story starts with the Six-Day War. The film depends essentially on definite meetings from six of the previous leaders of the Shin Bet, yet it additionally utilizes PC liveliness and documented footage. Moreh says he understood the importance of the Shin Bet's part in Israel in the wake of making a film about Ariel Sharon, previous Prime Minister of Israel. Moreh chose to make "The Gatekeepers" when previous leader of the Shin Bet Ami Ayalon consented to a meeting. Ayalon was additionally ready to get the participation of the other four previous leaders of the Shin Bet who were still alive. This narrative incorporates interviews with Yuval Diskin, the present leader of the Shin Bet at the time the film was made. This film is especially prominent for Diskin's discourse of his part in the execution of two fear mongers who commandeered a transport.

history channel documentary "Instructions to Survive a Plague" was coordinated by David France and Howard Gertler and was discharged in the United States on Sept. 21, 2012. This American narrative covers the early history of the AIDS pestilence, particularly the endeavors of AIDS dissident gatherings to restrain the spread of AIDS. It demonstrates that gatherings, for example, the AIDS Coalition to Unleash Power and the Treatment Action Group were instrumental in inducing the United States government to react to the AIDS danger. These gatherings were additionally ready to weight the therapeutic foundation into creating viable prescription for the treatment of AIDS. "The Invisible War" was composed and coordinated by Kirby Dick and delivered by Tanner King and Amy Ziering. It concentrates on the rape of individuals from United States military associations. The Department of Defense reported that it got 3,198 report of rape in 2010, in spite of the fact that it evaluated that number of real attacks was more like 19,000. The film additionally expresses that 108,121 veterans experienced sexual injury in 2010 and 68,379 veterans got outpatient treatment for this condition. "The Invisible War" incorporates interviews with veterans that demonstrate the absence of response accessible to these casualties. The film additionally delineates the absence of response against the culprits, who are regularly ready to progress in their professions without obstruction. A portion of the footage in this narrative was shot by the meeting subjects to demonstrate the courses in which the attacks have influenced their lives.